Crystal structures (calculated, machine-learned potential, ±0.05 eV/atom)

NdEuHg2
Space group Fm-3m (No. 225), 16 atoms in the conventional cell
Cell: a = 7.605 Å
Nd ×4 at 0.0000 0.5000 0.0000
Eu ×4 at 0.0000 0.0000 0.0000
Hg ×8 at 0.7500 0.2500 0.2500
Volume 110.0 Å³ per formula unit, formation energy -0.624 eV/atom

HgEu2O4
Space group C2/m (No. 12), 28 atoms in the conventional cell
Cell: a = 13.636 Å, b = 3.690 Å, c = 10.104 Å, β = 121.86 °
Eu ×4 at 0.8807 0.5000 0.5407
Eu ×4 at 0.1608 0.0000 0.8001
Hg ×4 at 0.6149 0.5000 0.1630
O ×4 at 0.0362 0.0000 0.2804
O ×4 at 0.9181 0.5000 0.3465
O ×4 at 0.7024 0.5000 0.0569
O ×4 at 0.2326 0.0000 0.6140
Volume 107.9 Å³ per formula unit, formation energy -2.635 eV/atom

HgEuO3
Space group Cm (No. 8), 10 atoms in the conventional cell
Cell: a = 10.651 Å, b = 4.378 Å, c = 3.590 Å, β = 98.05 °
Eu ×2 at 0.6546 0.5000 0.0159
Hg ×2 at 0.4580 0.0000 0.3957
O ×2 at 0.5006 0.5000 0.4432
O ×2 at 0.2862 0.0000 0.5816
O ×2 at 0.5992 0.0000 0.0635
Volume 82.9 Å³ per formula unit, formation energy -1.638 eV/atom

EuHg2Pb
Space group Fm-3m (No. 225), 16 atoms in the conventional cell
Cell: a = 7.495 Å
Eu ×4 at 0.0000 0.5000 0.0000
Hg ×8 at 0.2500 0.7500 0.7500
Pb ×4 at 0.5000 0.5000 0.0000
Volume 105.2 Å³ per formula unit, formation energy -0.489 eV/atom

* * *

# Crystal structure (computed, ±0.03 eV/atom)

### CoTa2O7
Space group P2_1/c (No. 14), 80 atoms in the conventional cell
Cell: a = 7.191 Å, b = 14.491 Å, c = 10.717 Å, β = 113.87 °
Ta ×4 at 0.7968 0.8917 0.9385; neighbours 6 O at 1.80–2.37 Å
Ta ×4 at 0.3728 0.0396 0.6947; neighbours 6 O at 1.87–2.10 Å
Ta ×4 at 0.3954 0.7250 0.7620; neighbours 6 O at 1.81–2.20 Å
Ta ×4 at 0.9448 0.1093 0.4456; neighbours 6 O at 1.84–2.23 Å
Co ×4 at 0.6200 0.6302 0.0985; neighbours 4 O at 1.81–1.91 Å
Co ×4 at 0.8898 0.7717 0.2425; neighbours 6 O at 1.78–1.91 Å
O ×4 at 0.8990 0.0226 0.9572; neighbours 1 O at 1.52 Å, 2 Ta at 2.01–2.37 Å
O ×4 at 0.9455 0.8170 0.8811; neighbours 1 Ta at 1.80 Å, 1 Co at 1.88 Å
O ×4 at 0.8468 0.8612 0.1145; neighbours 1 Co at 1.82 Å, 1 Ta at 1.83 Å
O ×4 at 0.7489 0.3007 0.9082; neighbours 2 Ta at 1.84–2.02 Å
O ×4 at 0.1322 0.3655 0.1390; neighbours 1 Co at 1.91 Å, 2 Ta at 2.00–2.10 Å
O ×4 at 0.1142 0.3277 0.8732; neighbours 2 Co at 1.89–1.91 Å, 1 Ta at 1.92 Å
O ×4 at 0.4015 0.4484 0.7737; neighbours 1 Co at 1.84 Å, 2 Ta at 2.01–2.29 Å
O ×4 at 0.7910 0.4528 0.7675; neighbours 2 Ta at 1.88–1.99 Å
O ×4 at 0.8161 0.5001 0.0015; neighbours 3 Ta at 2.04–2.23 Å
O ×4 at 0.4479 0.8858 0.1670; neighbours 2 Ta at 1.87–2.02 Å
O ×4 at 0.6278 0.7431 0.1834; neighbours 2 Co at 1.78–1.86 Å, 1 Ta at 2.20 Å
O ×4 at 0.5442 0.6795 0.3798; neighbours 2 Ta at 1.89–1.96 Å
O ×4 at 0.1642 0.7855 0.2891; neighbours 1 Ta at 1.81 Å, 1 Co at 1.84 Å
O ×4 at 0.5207 0.8733 0.4142; neighbours 1 Co at 1.81 Å, 2 Ta at 2.07 Å
Volume 127.7 Å³ per formula unit, formation energy -2.197 eV/atom

* * *

# Co4Ta2O9 polymorphs (±7 meV/atom)

A) Pbcn, 162.7 Å³ per formula unit, relative energy 5 meV/atom; a = 8.853 Å, b = 5.144 Å, c = 14.288 Å
   Ta (0.520, 0.998, 0.856): 6 O at 1.84–2.23 Å
   Co (0.836, 1.000, 0.693): 6 O at 2.00–2.24 Å
   Co (0.164, 0.003, 0.501): 6 O at 2.00–2.24 Å
   O (0.645, 0.144, 0.250): 2 Ta at 2.01–2.23 Å, 2 Co at 2.02 Å
   O (0.666, 0.162, 0.926): 1 Ta at 1.84 Å, 2 Co at 2.00–2.04 Å
   O (0.994, 0.168, 0.587): 1 Ta at 1.90 Å, 3 Co at 2.07–2.23 Å
   O (0.664, 0.171, 0.596): 1 Ta at 1.98 Å, 4 Co at 2.17–2.24 Å

How many lines further up contain "conventional"?

5